Data:
=====
Conformers, calculated (isolated molecules, atoms numbered as in the SMILES, hydrogens last, ±0.1 kcal/mol)

C=C[C@H](CC#N)C[C@H](F)C=C:

conformer: shape, relative energy (kcal/mol)
1: C1-C2-C3-C4 -122°; C2-C3-C4-C5 -63°; C2-C3-C7-C8 -66°; C3-C7-C8-F9 -61°; C7-C8-C10-C11 117°, 0.00
2: C1-C2-C3-C4 -121°; C2-C3-C4-C5 178°; C2-C3-C7-C8 -64°; C3-C7-C8-F9 -59°; C7-C8-C10-C11 -118°, 0.69
3: C1-C2-C3-C4 -119°; C2-C3-C4-C5 62°; C2-C3-C7-C8 -65°; C3-C7-C8-F9 -59°; C7-C8-C10-C11 -118°, 1.09
4: C1-C2-C3-C4 -118°; C2-C3-C4-C5 -64°; C2-C3-C7-C8 -169°; C3-C7-C8-F9 -68°; C7-C8-C10-C11 116°, 1.55
5: C1-C2-C3-C4 -117°; C2-C3-C4-C5 -180°; C2-C3-C7-C8 80°; C3-C7-C8-F9 -52°; C7-C8-C10-C11 -115°, 1.67

C=C[C@H](CC#N)C[C@@H](F)C=C:

1: C1-C2-C3-C4 -119°; C2-C3-C4-C5 -68°; C2-C3-C7-C8 177°; C3-C7-C8-F9 52°; C7-C8-C10-C11 -117°, 0.00
2: C1-C2-C3-C4 5°; C2-C3-C4-C5 -73°; C2-C3-C7-C8 -178°; C3-C7-C8-F9 52°; C7-C8-C10-C11 -118°, 0.61
3: C1-C2-C3-C4 -117°; C2-C3-C4-C5 -64°; C2-C3-C7-C8 -171°; C3-C7-C8-F9 -70°; C7-C8-C10-C11 -122°, 0.71
4: C1-C2-C3-C4 -115°; C2-C3-C4-C5 -61°; C2-C3-C7-C8 -58°; C3-C7-C8-F9 178°; C7-C8-C10-C11 -111°, 1.14
5: C1-C2-C3-C4 5°; C2-C3-C4-C5 -73°; C2-C3-C7-C8 -179°; C3-C7-C8-F9 49°; C7-C8-C10-C11 12°, 1.52

C=C[C@H](CCO)C[C@@H](F)C=C:

1: C1-C2-C3-C4 -115°; C2-C3-C4-C5 -179°; C3-C4-C5-O6 -51°; C4-C5-O6-H20 -174°; C2-C3-C7-C8 -61°, 0.00
2: C1-C2-C3-C4 9°; C2-C3-C4-C5 168°; C3-C4-C5-O6 65°; C4-C5-O6-H20 39°; C2-C3-C7-C8 66°, 0.01
3: C1-C2-C3-C4 -122°; C2-C3-C4-C5 59°; C3-C4-C5-O6 178°; C4-C5-O6-H20 -63°; C2-C3-C7-C8 -177°, 0.01
4: C1-C2-C3-C4 -122°; C2-C3-C4-C5 49°; C3-C4-C5-O6 55°; C4-C5-O6-H20 -77°; C2-C3-C7-C8 -173°, 0.11
5: C1-C2-C3-C4 -114°; C2-C3-C4-C5 176°; C3-C4-C5-O6 -172°; C4-C5-O6-H20 -176°; C2-C3-C7-C8 -55°, 0.53

C=C[C@H](CO)C[C@H](F)C=C:

1: C1-C2-C3-C4 -100°; C2-C3-C4-O5 62°; C3-C4-O5-H17 -49°; C2-C3-C6-C7 -63°; C3-C6-C7-F8 70°, 0.00
2: C1-C2-C3-C4 -120°; C2-C3-C4-O5 178°; C3-C4-O5-H17 -177°; C2-C3-C6-C7 -64°; C3-C6-C7-F8 -59°, 0.12
3: C1-C2-C3-C4 -116°; C2-C3-C4-O5 164°; C3-C4-O5-H17 78°; C2-C3-C6-C7 -177°; C3-C6-C7-F8 -77°, 0.35
4: C1-C2-C3-C4 -120°; C2-C3-C4-O5 174°; C3-C4-O5-H17 72°; C2-C3-C6-C7 -65°; C3-C6-C7-F8 -62°, 0.58
5: C1-C2-C3-C4 -120°; C2-C3-C4-O5 175°; C3-C4-O5-H17 72°; C2-C3-C6-C7 -64°; C3-C6-C7-F8 -60°, 0.69

C=C[C@H](F)C[C@H](C=C)NC(C)=O:

1: C1-C2-C3-F4 -122°; C2-C3-C5-C6 -179°; C3-C5-C6-C7 58°; C5-C6-C7-C8 -124°; C5-C6-N9-C10 -139°, 0.00
2: C1-C2-C3-F4 -121°; C2-C3-C5-C6 174°; C3-C5-C6-C7 51°; C5-C6-C7-C8 113°; C5-C6-N9-C10 -142°, 0.81
3: C1-C2-C3-F4 -125°; C2-C3-C5-C6 174°; C3-C5-C6-C7 177°; C5-C6-C7-C8 112°; C5-C6-N9-C10 60°, 0.93
4: C1-C2-C3-F4 -123°; C2-C3-C5-C6 -177°; C3-C5-C6-C7 -80°; C5-C6-C7-C8 -138°; C5-C6-N9-C10 -75°, 1.79
5: C1-C2-C3-F4 4°; C2-C3-C5-C6 -177°; C3-C5-C6-C7 -168°; C5-C6-C7-C8 -127°; C5-C6-N9-C10 -149°, 1.82

C=C[C@H](F)C[C@@H](C=C)NC(C)=O:

1: C1-C2-C3-F4 10°; C2-C3-C5-C6 -68°; C3-C5-C6-C7 175°; C5-C6-C7-C8 2°; C5-C6-N9-C10 100°, 0.00
2: C1-C2-C3-F4 -120°; C2-C3-C5-C6 -165°; C3-C5-C6-C7 180°; C5-C6-C7-C8 134°; C5-C6-N9-C10 92°, 0.55
3: C1-C2-C3-F4 -124°; C2-C3-C5-C6 175°; C3-C5-C6-C7 -81°; C5-C6-C7-C8 -117°; C5-C6-N9-C10 70°, 1.07
4: C1-C2-C3-F4 135°; C2-C3-C5-C6 179°; C3-C5-C6-C7 66°; C5-C6-C7-C8 -111°; C5-C6-N9-C10 -63°, 1.50
5: C1-C2-C3-F4 -3°; C2-C3-C5-C6 51°; C3-C5-C6-C7 83°; C5-C6-C7-C8 3°; C5-C6-N9-C10 74°, 1.72

-----

**Electron affinities of radicals, computed (isolated molecules, 298.15 K, ±0.6 kcal/mol)**

radical: anion, electron affinity (kcal/mol)
=====

Task:
Copy the lines above from the one with "C7-C8-C10-C11 12°," on.

Answer:
5: C1-C2-C3-C4 5°; C2-C3-C4-C5 -73°; C2-C3-C7-C8 -179°; C3-C7-C8-F9 49°; C7-C8-C10-C11 12°, 1.52

C=C[C@H](CCO)C[C@@H](F)C=C:

1: C1-C2-C3-C4 -115°; C2-C3-C4-C5 -179°; C3-C4-C5-O6 -51°; C4-C5-O6-H20 -174°; C2-C3-C7-C8 -61°, 0.00
2: C1-C2-C3-C4 9°; C2-C3-C4-C5 168°; C3-C4-C5-O6 65°; C4-C5-O6-H20 39°; C2-C3-C7-C8 66°, 0.01
3: C1-C2-C3-C4 -122°; C2-C3-C4-C5 59°; C3-C4-C5-O6 178°; C4-C5-O6-H20 -63°; C2-C3-C7-C8 -177°, 0.01
4: C1-C2-C3-C4 -122°; C2-C3-C4-C5 49°; C3-C4-C5-O6 55°; C4-C5-O6-H20 -77°; C2-C3-C7-C8 -173°, 0.11
5: C1-C2-C3-C4 -114°; C2-C3-C4-C5 176°; C3-C4-C5-O6 -172°; C4-C5-O6-H20 -176°; C2-C3-C7-C8 -55°, 0.53

C=C[C@H](CO)C[C@H](F)C=C:

1: C1-C2-C3-C4 -100°; C2-C3-C4-O5 62°; C3-C4-O5-H17 -49°; C2-C3-C6-C7 -63°; C3-C6-C7-F8 70°, 0.00
2: C1-C2-C3-C4 -120°; C2-C3-C4-O5 178°; C3-C4-O5-H17 -177°; C2-C3-C6-C7 -64°; C3-C6-C7-F8 -59°, 0.12
3: C1-C2-C3-C4 -116°; C2-C3-C4-O5 164°; C3-C4-O5-H17 78°; C2-C3-C6-C7 -177°; C3-C6-C7-F8 -77°, 0.35
4: C1-C2-C3-C4 -120°; C2-C3-C4-O5 174°; C3-C4-O5-H17 72°; C2-C3-C6-C7 -65°; C3-C6-C7-F8 -62°, 0.58
5: C1-C2-C3-C4 -120°; C2-C3-C4-O5 175°; C3-C4-O5-H17 72°; C2-C3-C6-C7 -64°; C3-C6-C7-F8 -60°, 0.69

C=C[C@H](F)C[C@H](C=C)NC(C)=O:

1: C1-C2-C3-F4 -122°; C2-C3-C5-C6 -179°; C3-C5-C6-C7 58°; C5-C6-C7-C8 -124°; C5-C6-N9-C10 -139°, 0.00
2: C1-C2-C3-F4 -121°; C2-C3-C5-C6 174°; C3-C5-C6-C7 51°; C5-C6-C7-C8 113°; C5-C6-N9-C10 -142°, 0.81
3: C1-C2-C3-F4 -125°; C2-C3-C5-C6 174°; C3-C5-C6-C7 177°; C5-C6-C7-C8 112°; C5-C6-N9-C10 60°, 0.93
4: C1-C2-C3-F4 -123°; C2-C3-C5-C6 -177°; C3-C5-C6-C7 -80°; C5-C6-C7-C8 -138°; C5-C6-N9-C10 -75°, 1.79
5: C1-C2-C3-F4 4°; C2-C3-C5-C6 -177°; C3-C5-C6-C7 -168°; C5-C6-C7-C8 -127°; C5-C6-N9-C10 -149°, 1.82

C=C[C@H](F)C[C@@H](C=C)NC(C)=O:

1: C1-C2-C3-F4 10°; C2-C3-C5-C6 -68°; C3-C5-C6-C7 175°; C5-C6-C7-C8 2°; C5-C6-N9-C10 100°, 0.00
2: C1-C2-C3-F4 -120°; C2-C3-C5-C6 -165°; C3-C5-C6-C7 180°; C5-C6-C7-C8 134°; C5-C6-N9-C10 92°, 0.55
3: C1-C2-C3-F4 -124°; C2-C3-C5-C6 175°; C3-C5-C6-C7 -81°; C5-C6-C7-C8 -117°; C5-C6-N9-C10 70°, 1.07
4: C1-C2-C3-F4 135°; C2-C3-C5-C6 179°; C3-C5-C6-C7 66°; C5-C6-C7-C8 -111°; C5-C6-N9-C10 -63°, 1.50
5: C1-C2-C3-F4 -3°; C2-C3-C5-C6 51°; C3-C5-C6-C7 83°; C5-C6-C7-C8 3°; C5-C6-N9-C10 74°, 1.72

-----

**Electron affinities of radicals, computed (isolated molecules, 298.15 K, ±0.6 kcal/mol)**

radical: anion, electron affinity (kcal/mol)


Zucchini Emiliano

Birth place
21 08 1982
Brown hair
Dark brown eyes
Particular signs


What are the foundations of your research (Art Identity)?
I am the son of two eras, the analogue and the digital one, I was initially fed by the cathode ray tube and then by the pixel. Very young I approached computer graphics and over the years many of its elements and concepts have entered my life and my artistic expression. On the web, in digital graphics and video editing, there is a pattern that represents non-color, transparency, emptiness. This gray and white checkered graphic pattern has become the basis of my work. The means I use in my research include printing on Dibond and/or Forex with manual interventions, video and latest generation 3D printing. The digital age we are living in has offered us a new "experience of the void": my research explores its conceptual and linguistic potential in the artistic field.
Who are the artists who have guided you in your research?
Fontana, Colombo, Castellani, Klein, D'Agostino
Define yourself as a human being using three adjectives.
English humor, curious, twilight
According to your vision, where is contemporary art going and where would you like it to go?
Each era brings its contribution to art, allowing artists to experiment with new techniques and deal with new concepts, and this orientation towards experimentation with language favors the "evolution" of artistic expression.

Two words about his work

EMILIANO ZUCCHINI was born in Frascati in 1982, lives and works in Rome.
After completing his advertising graphic studies, he began to collaborate as a graphic designer and photographer for various artistic publishing realities in Rome, Milan and the Marches. Since 2005 he has been in contact with gallery owners, critics and artists, frequenting their studios and actively living in the Italian artistic environment. In these years he perfects and consolidates a personal artistic poetics already in ferment for several years.
He exhibits both in Italy and abroad with solo and group exhibitions. His works are kept in important private and museum collections, such as: Tate Gallery Archives, London; MART, Rovereto, Palli Collection, Prato; MAAM Museum, Rome; MUSINF Museum, Senigallia (AN);
Civic Gallery, Modena; Nori De Nobili Museum, Trecastelli (AN); Epicenter Museum, Barcelona
Well of Gotto (ME); Berardelli Foundation, Brescia; Hendrik Christian Andersen Museum, Rome.
He has exhibited at: La Triennale, Milan; Palazzo della Gran Guardia, Verona; Mole Vanvitelliana, Ancona; Castello Sforzesco, Milan; MART, Rovereto; GAMC, Viareggio; Room One, Rome;
Valmore Art Studio, Vicenza; Fiesp Building, Sao Paulo (Brazil); Biz-Art Center, Shanagii (China); Space "A showcase", Rome; Index Art Center, New York (USA); Luigi Di Sarro Center for Contemporary Art, Rome; Palace of the Duke of Senigallia; Crane Art Center, Philadelphia; National Gallery of Modern Art, San Marino; The Wrong Digital Biennale, Digital
Art Biennial.
